There are times when plastic or cosmetic surgeries are necessary to a pet’s health and well-being. However there is no justification for putting a pet through a procedure that can be dangerous or life-threatening just to make that pet aesthetically pleasing to a person. Here is a list of some plastic surgery procedures.
Tail docking is done when a puppy is 2-10 days old, usually without anesthesia. Puppies undergoing the procedure cry loudly, but advocates insist there is no pain. However this has been proven to be untrue. These same advocates claim that docking the tails of sporting dogs prevents tail injury. However, there are many sporting breeds that don’t have their tails docked and non-sporting breeds whose tails are docked. This makes the argument for docking tails invalid.
**Computed conformers (isolated molecules, atoms numbered as in the SMILES, hydrogens last, ±0.4 kJ/mol)**

C#C[C@@H](CO)c1ccnc(C#N)c1N:

conformer	shape	energy above the lowest (kJ/mol)
1	C2-C3-C4-O5 -172°; C3-C4-O5-H19 -173°; C2-C3-C6-C7 -28°; C10-C13-N14-H22 -8°; hydrogen bond N14-H···O5 2.05 Å	0.0
2	C2-C3-C4-O5 -173°; C3-C4-O5-H19 -73°; C2-C3-C6-C7 131°; C10-C13-N14-H22 -150°	1.9
3	C2-C3-C4-O5 -58°; C3-C4-O5-H19 64°; C2-C3-C6-C7 131°; C10-C13-N14-H22 -14°	2.7
4	C2-C3-C4-O5 57°; C3-C4-O5-H19 -59°; C2-C3-C6-C7 -115°; C10-C13-N14-H22 145°	3.2
5	C2-C3-C4-O5 -169°; C3-C4-O5-H19 -165°; C2-C3-C6-C7 130°; C10-C13-N14-H22 -14°	5.9

C#C[C@@](COC(C)=O)(C(N)=O)[C@@H]1C[C@@]1(CC(=O)N1C[C@H]1S)NO:

conformer	shape	energy above the lowest (kJ/mol)
1	C2-C3-C4-O5 58°; C3-C4-O5-C6 -105°; C4-O5-C6-C7 173°; C2-C3-C9-N10 154°; C3-C9-N10-H30 -178°; hydrogen bond N10-H···O23 2.16 Å; hydrogen bond O23-H···O17 1.80 Å	0.0
2	C2-C3-C4-O5 60°; C3-C4-O5-C6 172°; C4-O5-C6-C7 -178°; C2-C3-C9-N10 24°; C3-C9-N10-H30 -175°; hydrogen bond O23-H···O17 1.82 Å	2.2
3	C2-C3-C4-O5 -67°; C3-C4-O5-C6 -137°; C4-O5-C6-C7 179°; C2-C3-C9-N10 26°; C3-C9-N10-H30 -9°; hydrogen bond N22-H···O17 2.25 Å	2.7
4	C2-C3-C4-O5 -70°; C3-C4-O5-C6 -165°; C4-O5-C6-C7 175°; C2-C3-C9-N10 21°; C3-C9-N10-H30 -179°; hydrogen bond O23-H···O17 1.76 Å	7.0
5	C2-C3-C4-O5 -59°; C3-C4-O5-C6 -102°; C4-O5-C6-C7 176°; C2-C3-C9-N10 -7°; C3-C9-N10-H30 -178°; hydrogen bond O23-H···O17 1.98 Å	11.9

C#C[C@@](COC(C)=O)(C(N)=O)[C@@H]1C[C@]1(CC(=O)N1C[C@@H]1S)NO:

conformer	shape	energy above the lowest (kJ/mol)
1	C2-C3-C4-O5 -58°; C3-C4-O5-C6 175°; C4-O5-C6-C7 -180°; C2-C3-C9-N10 36°; C3-C9-N10-H30 -178°; hydrogen bond O23-H···O11 1.90 Å	0.0
2	C2-C3-C4-O5 171°; C3-C4-O5-C6 109°; C4-O5-C6-C7 178°; C2-C3-C9-N10 -113°; C3-C9-N10-H30 -34°; hydrogen bond N22-H···O11 2.20 Å; hydrogen bond O23-H···O17 1.86 Å	6.6
3	C2-C3-C4-O5 58°; C3-C4-O5-C6 177°; C4-O5-C6-C7 -178°; C2-C3-C9-N10 34°; C3-C9-N10-H30 -177°; hydrogen bond O23-H···O11 1.88 Å	8.5
4	C2-C3-C4-O5 179°; C3-C4-O5-C6 -177°; C4-O5-C6-C7 177°; C2-C3-C9-N10 101°; C3-C9-N10-H30 6°; hydrogen bond N10-H···O17 1.96 Å	16.6
5	C2-C3-C4-O5 60°; C3-C4-O5-C6 -179°; C4-O5-C6-C7 -178°; C2-C3-C9-N10 31°; C3-C9-N10-H30 -18°	19.8

C#C[C@@](COC(C)=O)(C(N)=O)[C@@H]1C[C@]1(CC(=O)N1C[C@H]1S)NO:

conformer	shape	energy above the lowest (kJ/mol)
1	C2-C3-C4-O5 41°; C3-C4-O5-C6 -96°; C4-O5-C6-C7 178°; C2-C3-C9-N10 18°; C3-C9-N10-H30 -14°; hydrogen bond O23-H···O8 1.98 Å	0.0
2	C2-C3-C4-O5 -58°; C3-C4-O5-C6 -163°; C4-O5-C6-C7 171°; C2-C3-C9-N10 22°; C3-C9-N10-H30 -11°; hydrogen bond O23-H···O11 1.87 Å	5.2
3	C2-C3-C4-O5 -64°; C3-C4-O5-C6 110°; C4-O5-C6-C7 -175°; C2-C3-C9-N10 -28°; C3-C9-N10-H30 179°	12.5
4	C2-C3-C4-O5 58°; C3-C4-O5-C6 -178°; C4-O5-C6-C7 180°; C2-C3-C9-N10 -21°; C3-C9-N10-H30 175°; hydrogen bond O23-H···O17 1.83 Å	18.0
5	C2-C3-C4-O5 60°; C3-C4-O5-C6 -168°; C4-O5-C6-C7 -178°; C2-C3-C9-N10 9°; C3-C9-N10-H30 -178°; hydrogen bond N22-H···O11 1.92 Å	20.4

C#C[C@@](COC(C)=O)(C(N)=O)[C@H]1C[C@@]1(CC(=O)N1C[C@@H]1S)NO:

conformer	shape	energy above the lowest (kJ/mol)
1	C2-C3-C4-O5 -179°; C3-C4-O5-C6 163°; C4-O5-C6-C7 -179°; C2-C3-C9-N10 87°; C3-C9-N10-H30 -8°	0.0
2	C2-C3-C4-O5 46°; C3-C4-O5-C6 100°; C4-O5-C6-C7 179°; C2-C3-C9-N10 -13°; C3-C9-N10-H30 -178°; hydrogen bond O23-H···O11 1.84 Å	4.5
3	C2-C3-C4-O5 -176°; C3-C4-O5-C6 -176°; C4-O5-C6-C7 -179°; C2-C3-C9-N10 -31°; C3-C9-N10-H30 15°; hydrogen bond N22-H···O17 2.29 Å	8.4
Ear Cropping is done to a 8-10 week old puppy. It was originally practiced to prevent fighting dogs from attacking the ears of the opponent. Though general anesthesia is used to perform the surgery, there is post-operative pain. The excuse advocates use for cropping is that it helps prevent ear infection. This has been scientifically disproved.
Both tail docking and ear cropping have been banned in many countries. But the U.S. continues to allow the procedures. There are many vets who will not perform the surgeries considering them inhumane treatment.
Breast Reduction – After pregnancy, dogs and cats that are overbred are often left with sagging folds of skin around the mammary glands, sometimes even touching the ground. This surgery has been performed on rescue dogs making them more attractive for adoption. When the sagging skin poses physical problems for the animal, this is a corrective surgery.
Testicular Implants – Because many people dislike the look of their dog after neutering, the dog remains intact. In 1993, a project called Canine Testicular Implantation developed testicular implants called Neuticles for dogs. The first commercial implantation took place in 1995. Since then, thousands of animals besides dogs – cats, horses, bulls – have undergone the procedure. There are three models and five sizes for cats and dogs. available and approved by the FDA. So far there have been no complications reported with the implants which are made from solid silicone.
My first reaction to Neuticles was unfavorable – how can someone put their pet through such a procedure for looks alone. However, if it encourages people to neuter their pets and help solve animal overpopulation, then I would have to support it.
Declawing cats is a surgical procedure where the front toes are amputated at the first joint. It is a practice used to prevent cats from clawing household items such as curtains and furniture, etc. The cat experiences excruciating pain and is left defenseless. This surgery can also cause physical and behavioral problems. With patience a cat can be trained to use a scratching post as well as other deterrents to save possessions. Please see our articles on Declawing and alternatives.
Debarking is a surgical procedure known also as vocal cordectomy. The surgery requires the removal of laryngeal tissue from the vocal chords which reduces considerably the sounds the dog makes. Barking is a necessary means of communication. Excessive barking can be controlled with training. The United Kingdom has outlawed this procedure.
Gum disease is very common in cats and dogs. Root Canals are now being performed to save their teeth from extraction. Other defects in the mouth, usually congenital and often painful for the animal, are corrected with braces, retainers, tooth extraction and elastics.
Eye problems can be classified as congenital, trauma, inflammatory, immune related and tumors. Most often, treated with surgery and/or medication, the problem is resolved. However, there are times when the eye must be removed. There are now Implants available to replace the lost eye for both cats and dogs.
Face Lifts – Some dogs have natural wrinkles and folds in their skin. Sometimes these wrinkles and folds are very numerous and cause problems like infections. Facial folds can cause eyes problems as well. Corrective surgery decreases the folds and wrinkles and will correct these problems.
Dewclaw Removal – Some dogs are born with dewclaws on both front and back legs, but most have them only on front legs. Dogs live absolutely normal lives with their dewclaws intact. But there are times when removal is necessary. If they are not properly attached, become infected, broken or irritated, nails that may be ingrown, interfere with a dog’s gait, then removal my be recommended. Before letting your dog undergo this post-op painful surgery, try keeping the nails trimmed as short as possible.
Fat Removal and Liposuction for pets is a trend that began in Los Angeles, CA. It is also known as kittyplasty or doggyplasty. There have been accusations that this surgery may cause post-op uncontrollable aggression and pets mutilating themselves, biting stitches and scars sometimes with fatal results. PETA is totally opposed to this surgery and suggests pets commit suicide post-op. A well-known animalplasty surgeon, Dr. Karnell, has stated that the “accusations are ridiculous and demented.” Some celebrities that have put their pets through this procedure include Paris Hilton, Elton John and Mike Tyson. Perhaps their money would be better spent donating to pet rescue organizations.
Personally, I feel that if your pet is overweight, FEED LESS and EXERCISE MORE.
The ASPCA is investigating further to determine if these procedures fall into the category of animal cruelty.
(a data listing from elsewhere)
/*
Geometry, computed (gas phase, Å, at the energy minimum)

C=C(C)/C=C\C=N\N(C)C, C8H14N2

24
C=C(C)/C=C\C=N\N(C)C
H 0.995 0.848 2.002
H -0.246 -0.383 2.222
H -1.443 1.567 -1.350
N 1.095 -1.182 -2.106
H 2.167 -1.410 -0.319
C -0.033 0.161 -0.626
C -1.613 2.367 3.050
H -0.024 -2.636 -3.169
H -2.374 3.090 2.789
N 0.160 -0.233 -1.842
H -1.361 2.260 4.096
H 0.762 -2.488 -0.474
C 0.047 0.631 2.496
H 0.499 -0.267 0.212
C 0.776 -1.902 -3.323
H -2.148 2.604 0.586
C -1.399 1.830 0.713
H 0.210 0.659 3.571
H 0.451 -1.182 -4.067
H 2.231 -2.769 -1.439
C -1.006 1.627 2.106
C -0.993 1.226 -0.426
C 1.583 -2.004 -1.021
H 1.665 -2.417 -3.680

Rotational constants (GHz): 3.548, 0.533, 0.470

C=C(C)/C=C\C=N/O, C6H9NO

17
C=C(C)/C=C\C=N/O
O -2.025 -2.438 1.920
H 1.417 2.497 -2.158
H -1.611 0.802 -1.218
N -0.652 -2.181 2.010
H -0.400 2.269 -2.408
H -2.171 -0.845 0.288
H -2.143 -3.120 2.584
H 2.582 1.281 -0.584
H 0.781 -1.065 1.255
H 2.005 -0.370 -0.363
C 0.503 1.990 -1.884
C 1.756 0.680 -0.211
C -1.132 -0.552 0.261
C 0.488 1.049 -0.925
C -0.793 0.415 -0.620
C -0.276 -1.265 1.190
H 1.670 0.851 0.862

Rotational constants (GHz): 5.958, 0.930, 0.809

C=C(C)/C=C\C=N\O, C6H9NO

17
C=C(C)/C=C\C=N\O
C 0.261 -1.685 -0.279
H -0.261 0.221 1.831
O -0.025 -3.814 0.197
H -0.391 -1.547 0.573
C 0.803 -0.586 -1.050
H -1.390 1.575 1.828
C -0.118 2.842 0.014
H 0.436 3.344 -0.767
H 1.147 1.369 -1.601
H -1.683 0.178 0.793
H 0.282 -4.647 -0.166
H 1.430 -0.906 -1.872
H -0.663 3.457 0.716
C 0.632 0.742 -0.882
N 0.579 -2.874 -0.643
C -0.909 0.829 1.200
C -0.131 1.501 0.106

Rotational constants (GHz): 5.554, 0.906, 0.782
*/
In my opinion, plastic surgery should only be a last resort and only when the health and well-being of a pet is threatened.
The Humane Society opposes any procedure done for cosmetic purposes.
The ASPCA’s position on declawing cats – only if the health and safety of the guardian is at risk as in the case of individuals with compromised immune systems or illnesses that cause them to be unusually susceptible to serious infections.
How do you feel about cosmetic surgery for pets? We’re interested in your opinion.